What's a good tube amp to power the kemper?

  • I’m the same as Ruefus. If I am going to carry around the weight and inconsistencies of sound that I get from a valve amp I’ll just take one of my Boogies. Of I want the consistency, flexibility and light weight of my Kemper I’ll use my Powered Kemper. If I want all of those but have a nonpowered Kemper I would use a Class D power amp.

  • For me its a slightly silly question because it depends what you want to tube amp to "add".

    The purpose of the KPA is to emulate a tube amp so suggest you clarify the "missing" element.

    Do you mean for live, of which its therefore only for monitoring as it won't come out in the direct output.

    I personally have no need for a tube amp with is variability, weight, hassle, cables etc.

  • I agree with the "carry around" posts, may as well bring a tube amp in some cases. And also agree that the SD Powerstage power amps sound great with a Kemper. However I do believe tube power amps sound better with the Kemper, but one thing I did notice when using tube power amps is that it tends to make profiles within the same genre sound the same.

  • I agree with the "carry around" posts, may as well bring a tube amp in some cases. And also agree that the SD Powerstage power amps sound great with a Kemper. However I do believe tube power amps sound better with the Kemper, but one thing I did notice when using tube power amps is that it tends to make profiles within the same genre sound the same.

    Its interesting as I think this is the same with guitar cabs...this "missing element" also adds restrictions/smoothing...

  • Its interesting as I think this is the same with guitar cabs...this "missing element" also adds restrictions/smoothing...

    I use a powerhead with a real guitar cabinet V30s. I sometimes shut off the Kemper power and use the SD 170 instead which still sounds very similar to the power supply on the Kemper powerhead. If I use a tube poweramp with that same V30 setup, its a totally different ball game, but again many profiles do sound the same. If I use an FRFR speaker with the Kemper power section, that adds yet another huge change in tone to what the same profile sounded like the other way around. Many options to be had with the Kemper.

  • I use a powerhead with a real guitar cabinet V30s. I sometimes shut off the Kemper power and use the SD 170 instead which still sounds very similar to the power supply on the Kemper powerhead. If I use a tube poweramp with that same V30 setup, its a totally different ball game, but again many profiles do sound the same. If I use an FRFR speaker with the Kemper power section, that adds yet another huge change in tone to what the same profile sounded like the other way around. Many options to be had with the Kemper.

    ...which is exactly what happened when I switched to FRFR from a Guitar cab....totally showed up crap profiles. This was replicated FOH.

    So its great to have a fab on stage sound, but no point if FOH sounds crap. Hence I worked to get my FRFR sound and the Kabinet adds something to sound better as a monitor without masking duff profiles.

  • ...which is exactly what happened when I switched to FRFR from a Guitar cab....totally showed up crap profiles. This was replicated FOH.

    So its great to have a fab on stage sound, but no point if FOH sounds crap. Hence I worked to get my FRFR sound and the Kabinet adds something to sound better as a monitor without masking duff profiles.

-- a table of results --
+++
Computed geometry (isolated molecules, Å, at the energy minimum)

41
C15H25N
H 2.106 -0.266 3.401
C 1.279 0.058 2.766
C 0.494 -2.248 2.612
C -2.571 0.163 -0.612
C 1.779 -0.040 -1.925
H 1.547 1.002 2.308
C -2.640 -0.691 0.468
C -3.793 0.571 -1.390
H 2.690 -0.860 0.406
H 0.173 2.928 -1.341
H -0.274 -1.988 3.338
C 2.161 1.598 -0.013
H 1.695 2.388 0.576
C 0.757 2.184 -1.880
H 2.961 2.052 -0.599
H 2.622 0.899 0.669
H 1.904 -2.428 0.397
H 0.211 1.887 -2.773
H -1.306 1.300 -1.822
C 1.135 0.989 -0.979
H 2.667 0.390 -2.393
H 1.680 2.657 -2.216
C 2.179 -1.580 1.026
H -3.436 -0.607 -3.018
C -1.473 -1.024 1.141
H -3.987 1.634 -1.233
C -1.318 0.650 -0.965
H 0.137 -3.077 2.001
C -0.116 0.349 -0.310
H -1.582 -1.698 1.971
N -3.580 0.376 -2.825
H 1.359 -2.594 3.176
H 2.064 -0.962 -1.431
H -4.400 0.663 -3.344
H 1.070 -0.295 -2.713
C 0.936 -1.047 1.751
C -0.195 -0.555 0.806
H 2.895 -1.936 1.769
H 0.413 0.238 3.405
H -3.586 -1.106 0.792
H -4.656 0.026 -0.993

Structure: CC(C)(C)c1ccc(CN)cc1C(C)(C)C

29
C11H16O2
C -0.910 -1.033 1.524
O -1.833 -0.608 4.268
C -0.459 -0.483 3.932
H 0.300 -1.807 -2.321
H 1.937 -1.242 -1.965
H 1.574 1.532 -3.165
C 1.445 1.426 -2.088
H 1.105 2.386 -1.697
H 1.556 1.631 0.316
H -1.638 -0.061 -2.411
C 0.655 0.703 2.003
H -1.952 -2.231 -0.237
H -0.003 -1.420 4.249
C 0.193 0.114 -0.327
C 0.990 -0.977 -2.438
C -0.706 -0.852 0.164
H 0.014 0.324 4.499
H -1.262 1.640 -2.111
H 1.173 -0.826 -3.503
H -1.616 -1.782 1.865
C -0.231 -0.259 2.462
H 2.420 1.199 -1.657
C 0.431 0.313 -1.822
H -0.689 0.855 -3.586
C -0.877 0.706 -2.522
C 0.858 0.873 0.635
O -1.389 -1.632 -0.732
H 1.192 1.325 2.707
H -2.280 0.183 3.960

Structure: CC(C)(C)c1ccc(CO)cc1O

31
C11H16O2S2
C 0.573 0.866 -1.698
H 1.557 -1.761 0.195
C 1.120 -1.033 2.938
H 1.502 -0.027 3.110
H -0.622 0.065 -4.290
H -0.485 3.454 -2.022
C -0.691 -2.421 1.911
H 1.987 -0.704 -1.986
H -1.371 -0.760 3.923
H 1.889 -1.602 2.415
H -1.353 1.623 -3.771
H -0.916 0.777 3.192
C 1.007 -0.872 -0.081
O 2.029 0.724 -3.839
H -1.627 -2.416 1.352
S 0.952 1.502 -3.303
H -1.323 1.295 1.057
H 0.950 -1.507 3.905
C -1.232 -0.244 2.973
C -0.499 1.143 -4.241
H -2.198 -0.208 2.469
S -1.341 2.876 -1.168
C 1.257 -0.286 -1.308
C -0.190 -0.991 2.144
O 1.085 2.932 -3.228
C -0.366 1.444 -0.835
H 0.033 -3.014 1.354
H -0.865 -2.912 2.869
H -0.321 1.557 -5.232
C 0.062 -0.326 0.796
C -0.605 0.828 0.399

Structure: CC(C)(C)c1ccc(S(C)(=O)=O)c(S)c1

31
C11H16O2S2
C -0.930 -1.758 1.067
H -0.726 -0.707 2.952
H 0.471 -3.323 0.409
C 1.392 4.126 -1.186
H 3.316 -1.001 0.087
C -0.326 -0.637 0.213
C 0.657 1.465 -1.378
H 0.652 -1.747 2.602
C -2.457 -1.668 1.130
H -2.794 -0.732 1.575
C -0.597 -3.129 0.462
H 0.397 4.340 -0.806
C -0.711 1.322 -1.211
O 2.631 2.461 -2.737
H 1.782 4.976 -1.740
S 2.277 -1.554 0.719
H -1.004 -3.204 -0.547
H -1.051 -3.911 1.071
H 2.597 0.710 -0.950
H -2.914 -1.776 0.147
C -1.173 0.281 -0.420
O 0.307 3.143 -3.324
C -0.428 -1.661 2.514
S 1.293 2.795 -2.345
H -1.395 1.996 -1.706
C 1.064 -0.470 0.009
H -2.824 -2.482 1.755
H -2.239 0.179 -0.301
C 1.538 0.581 -0.779
H -0.874 -2.461 3.105
H 2.071 3.846 -0.385

Structure: CC(C)(C)c1ccc(S(C)(=O)=O)cc1S
+++

    Got it...I sort of go the other way with it, I work on getting the tone I want with a real cabinet and never go FOH through the Kemper. I insist on the sound guy micing my cabinet instead. Plus some of my profiles are DI, so FOH is not an option.

  • I wrote somewhere else... Sometimes I use marshall 8008 rack power amp. They are not too much expensive, not heavy, work in mono or stereo, in linear or valvestate mode. This last one shoud have to add a sort of tube taste to your sound, I prefer the lineare mode but you can choose. Give it a try

  • Got it...I sort of go the other way with it, I work on getting the tone I want with a real cabinet and never go FOH through the Kemper. I insist on the sound guy micing my cabinet instead. Plus some of my profiles are DI, so FOH is not an option.

    And its a viable approach but I think you are really missing out.

    This is what I used to do for the first 6 months I had my Kemper, but one of the best things for me is consistent FOH - no messing with mic placement etc and decoupling on stage sound with FOH.

    My line check consists of plug in xlr, hit a chord, sound guy goes " great". I can change my on stage volume independent of FOH, assuming little bleed from the backline. Plus it removes a significant sound aspect of mic placement as a variable - so the sound you hear on stage is pretty close to that FOH. Yours isn;t because of the Mic issue. Given that I think FOH should take priority, its why I do it ( and the KPA is really based around) doing it the way I do.

    Its a small change but personally its had a bigger impact than I expected, especially at festivals with a quick change around and I have to use supplied cabs. Takes those cabs out of the equation.

    Anyway, one of the great things with the KPA is we have this choice!!!

  • Got it...I sort of go the other way with it, I work on getting the tone I want with a real cabinet and never go FOH through the Kemper. I insist on the sound guy micing my cabinet instead. Plus some of my profiles are DI, so FOH is not an option.

    As V8 says, if it works for you that is all that matters but you would get a more consistent sound which you know sounds the same out front as in stage if you went direct to FOH. Sounds guys and mic placement on the gig is a massive element which is beyond your control.

    Since you work on getting a great trip n stage sound through your cab first and foremost I would suggest using that to your advantage. At a gig where you have a little extra time at soundcheck get your sound perfect on stage. Then check you are totally happy with how it sounds out front. Now just take a feed from the desk and make a profile of that sound. Then you can give front of house your own perfect sound every night with total consistency and control over the outcome.

    Best of both worlds ?

  • Then check you are totally happy with how it sounds out front. Now just take a feed from the desk and make a profile of that sound. Then you can give front of house your own perfect sound every night with total consistency and control over the outcome.

    Best of both worlds ?

    Great idea and actually the main point of the KPA profiling